== Task ==
Copy the lines below from the one with "0.9992" on.

== Data ==
## Relaxed crystal structure (computed, ±0.7 kcal/mol per atom)

### MgMn6O8F4
Space group P1 (No. 1), 19 atoms in the conventional cell
Cell: a = 4.965 Å, b = 5.487 Å, c = 7.512 Å, α = 87.88 °, β = 84.11 °, γ = 83.06 °
Mg ×1; neighbours 3 F at 1.92–2.11 Å, 3 O at 1.93–2.09 Å
Mn ×1; neighbours 5 O at 1.86–2.52 Å, 1 F at 1.95 Å
Mn ×1; neighbours 4 O at 1.88–1.97 Å, 2 F at 2.13–2.18 Å
Mn ×1; neighbours 4 O at 1.92–2.14 Å, 2 F at 1.95–2.47 Å, 1 Mn at 2.78 Å
Mn ×1; neighbours 4 O at 1.85–2.14 Å, 2 F at 2.06–2.18 Å
Mn ×1; neighbours 4 O at 1.79–2.08 Å, 1 F at 2.08 Å, 1 Mn at 2.78 Å
Mn ×1; neighbours 4 O at 1.87–2.03 Å, 2 F at 2.23–2.29 Å
O ×1; neighbours 3 Mn at 1.92–2.14 Å, 1 Mg at 2.09 Å
O ×1; neighbours 3 Mn at 1.79–2.52 Å
O ×1; neighbours 4 Mn at 1.95–2.08 Å
O ×1; neighbours 3 Mn at 1.86–1.89 Å
O ×1; neighbours 3 Mn at 1.92–2.14 Å, 1 Mg at 1.93 Å
O ×1; neighbours 3 Mn at 1.92–1.99 Å, 1 Mg at 1.99 Å
O ×1; neighbours 3 Mn at 1.87–1.91 Å
O ×1; neighbours 3 Mn at 1.85–2.16 Å
F ×1; neighbours 1 Mg at 2.11 Å, 3 Mn at 2.13–2.23 Å
F ×1; neighbours 3 Mn at 1.95–2.47 Å
F ×1; neighbours 1 Mg at 1.92 Å, 2 Mn at 2.06–2.18 Å
F ×1; neighbours 2 Mn at 1.95–2.29 Å, 1 Mg at 1.97 Å
Volume 202.0 Å³ per formula unit, formation energy -1010 kcal/mol


## Relaxed crystal structure (±0.03 eV/atom)

### MgMn6O8F4
Space group P2/m (No. 10), 19 atoms in the conventional cell
Cell: a = 4.940 Å, b = 8.675 Å, c = 4.971 Å, β = 90.81 °
Mg ×1 at 0.5000 0.0000 0.0000; neighbours 2 F at 1.95 Å, 4 O at 2.05 Å
Mn ×2 at 0.0000 0.6808 0.0000; neighbours 4 O at 1.92–2.22 Å, 2 F at 1.99 Å, 1 Mn at 2.77 Å
Mn ×1 at 0.0000 0.0000 0.0000; neighbours 4 O at 1.88 Å, 2 F at 2.27 Å, 2 Mn at 2.77 Å
Mn ×1 at 0.5000 0.5000 0.5000; neighbours 4 O at 1.90 Å, 2 F at 2.32 Å, 2 Mn at 2.66 Å
Mn ×2 at 0.5000 0.8067 0.5000; neighbours 4 O at 1.80–2.29 Å, 2 F at 2.07 Å, 1 Mn at 2.66 Å
O ×4 at 0.2201 0.8435 0.8588; neighbours 3 Mn at 1.88–2.29 Å, 1 Mg at 2.05 Å
O ×4 at 0.7021 0.6614 0.6641; neighbours 3 Mn at 1.80–2.22 Å
F ×2 at 0.1900 0.5000 0.8470; neighbours 3 Mn at 1.99–2.32 Å
F ×2 at 0.6884 0.0000 0.6587; neighbours 1 Mg at 1.95 Å, 3 Mn at 2.07–2.27 Å
Volume 213.0 Å³ per formula unit, formation energy -2.200 eV/atom


Relaxed crystal structure (computed, ±4 kJ/mol per atom)

ThAsTe
Space group P4/nmm (No. 129), 6 atoms in the conventional cell, origin choice 2
Cell: a = 4.261 Å, c = 8.809 Å
Th ×2 at 0.7500 0.7500 0.7560; neighbours 4 As at 3.03 Å, 5 Te at 3.22–3.37 Å, 4 Th at 4.26 Å
Te ×2 at 0.7500 0.7500 0.3734; neighbours 5 Th at 3.22–3.37 Å
As ×2 at 0.7500 0.2500 0.0000; neighbours 4 Th at 3.03 Å
Volume 80.0 Å³ per formula unit, formation energy -397 kJ/mol
Same arrangement of atoms: UAsTe

Relaxed crystal structures (±0.9 kcal/mol per atom)

Th2AsTe2
Space group P1 (No. 1), 5 atoms in the conventional cell
Cell: a = 3.877 Å, b = 3.937 Å, c = 16.035 Å, α = 89.69 °, β = 87.27 °, γ = 89.84 °
Th ×1 at 0.2223 0.7987 0.1198
Th ×1 at 0.7823 0.8012 0.8811
Te ×1 at 0.3063 0.3033 0.7801
Te ×1 at 0.6987 0.2967 0.2198
As ×1 at 0.4904 0.3001 0.9992
Volume 244.4 Å³ per formula unit, formation energy -135 kcal/mol

UAsTe
Space group I4/mmm (No. 139), 12 atoms in the conventional cell
Cell: a = 4.141 Å, c = 17.307 Å
U ×4 at 0.5000 0.5000 0.6206
Te ×4 at 0.5000 0.5000 0.8120
As ×4 at 0.5000 0.0000 0.0000
Volume 74.2 Å³ per formula unit, formation energy -73 kcal/mol

UAsTe
Space group P4/nmm (No. 129), 6 atoms in the conventional cell, origin choice 2
Cell: a = 4.120 Å, c = 8.821 Å

== Answer ==
As ×1 at 0.4904 0.3001 0.9992
Volume 244.4 Å³ per formula unit, formation energy -135 kcal/mol

UAsTe
Space group I4/mmm (No. 139), 12 atoms in the conventional cell
Cell: a = 4.141 Å, c = 17.307 Å
U ×4 at 0.5000 0.5000 0.6206
Te ×4 at 0.5000 0.5000 0.8120
As ×4 at 0.5000 0.0000 0.0000
Volume 74.2 Å³ per formula unit, formation energy -73 kcal/mol

UAsTe
Space group P4/nmm (No. 129), 6 atoms in the conventional cell, origin choice 2
Cell: a = 4.120 Å, c = 8.821 Å